7.1.4. Electrochemical Reactions

This section presents the theoretical background for modeling electrochemical reactions in Ansys Fluent. The following topics are discussed: Overview

An electrochemical charge-transfer reaction is a chemical reaction between neutral species, charged ions, and electrons. Phenomena associated with electrochemistry include batteries, fuel cells, corrosion and electro-deposition. Charge-transfer reactions occur at phase-interfaces between electrodes (anode or cathode) and an electrolyte. This interface is referred to as a Faradaic surface. Electrochemical Reaction Model Theory

The general form of the th electrochemical reaction is:


  represents liquid or solid species
  is the total number of species
  and are the stoichiometric coefficients of the th species as reactant and product in the reaction , respectively
  is the charge number of the th species
  represents electron

For neutral species, the charge number is zero.

In Ansys Fluent, the charge-transfer reaction rate for the electrochemical reaction at Faradaic interfaces is determined by the Butler-Volmer equation:


or by its alternative form using Tafel slopes:


  = Faradaic current density (A/m2)
  = exchange current density (A/m2)
  = total number of chemical species
  = activation energy (J/kmol)
  = Universal Gas Constant (J/kmolK)
  = Temperature (K)
  = reference temperature (K)
  = molar concentration of species in reaction
  = reference molar concentration of species in reaction
  = rate exponent of species
  = anodic charge transfer coefficient
  = cathodic charge transfer coefficient
  = Tafel slope for anodic reaction (V)
  = Tafel slope for cathodic reaction (V)
  = Faraday constant (C/kmol)
  = overpotential (V)

Note:  Note that in Equation 7–118, and are charge transfer coefficients and not symmetry factors that can be often found in the literature for the Butler-Volmer equations.

The overpotential is calculated as:


where and are the electrode and electrolyte potentials (V), respectively, and is the equilibrium potential (V).

The general reaction shown in Equation 7–117 occurs in both forward and backward directions simultaneously. The anodic reaction occurs in the direction where electrons are produced, while the cathodic reaction occurs in the direction where electrons are consumed.

The first term in Equation 7–118 is the rate of the anodic direction, while the second term is the rate of the cathodic direction. The difference between these two rates gives the net rate of reactions. The net direction of reaction depends on the sign of the surface overpotential. If overpotential is positive, the overall reaction moves in the direction of the anodic reaction, and if it is negative, it moves in the direction of the cathodic reaction.

The general reaction (Equation 7–117) also shows that electric current is proportional to the species production/consumption rate in an electrochemical reaction. This correlation for the species in the th reaction is expressed by Faraday’s law:


where is the species production/consumption rate, is the species molecular weight, and is the total number of electrons produced by the electrochemical reaction calculated as:


The total species production/consumption rate for specie due to all electrochemical reactions can be computed as:


As follows from Faraday’s law (Equation 7–121), the rate of an electrochemical reaction can be expressed in terms of either electric current or species mass change, since these two quantities are directly proportional.

Crystal structures (calculated, ±0.05 eV/atom)

### Cu6GeSb
Space group P-6m2 (No. 187), 8 atoms in the conventional cell
Cell: a = 4.227 Å, c = 7.508 Å
Cu ×1 at 0.0000 0.0000 0.5000
Cu ×1 at 0.0000 0.0000 0.0000
Cu ×2 at 0.3333 0.6667 0.1773
Cu ×2 at 0.6667 0.3333 0.3414
Ge ×1 at 0.3333 0.6667 0.5000
Sb ×1 at 0.6667 0.3333 0.0000
Volume 116.2 Å³ per formula unit, formation energy 0.067 eV/atom

### ScCuGe
Space group P-62m (No. 189), 9 atoms in the conventional cell
Cell: a = 6.484 Å, c = 3.954 Å
Sc ×3 at 0.4294 0.4294 0.5000
Cu ×3 at 0.7573 0.7573 0.0000
Ge ×2 at 0.3333 0.6667 0.0000
Ge ×1 at 0.0000 0.0000 0.5000
Volume 48.0 Å³ per formula unit, formation energy -0.717 eV/atom

### ScCuGe
Space group P-62m (No. 189), 9 atoms in the conventional cell
Cell: a = 6.677 Å, c = 3.761 Å
Sc ×3 at 0.6032 0.0000 0.5000
Cu ×2 at 0.3333 0.6667 0.0000
Cu ×1 at 0.0000 0.0000 0.5000
Ge ×3 at 0.2695 0.0000 0.0000
Volume 48.4 Å³ per formula unit, formation energy -0.519 eV/atom

According to the Butler-Volmer equation (Equation 7–118), the driving force for the electrochemical reaction is the potential difference across the electrode-electrolyte interface. The electric potential in the medium can be derived from the charge conservation law:


where is the electric current density vector.

In a solid phase, the current density and the gradient in potential are related by Ohm’s law:


where is the electric conductivity, and is the electric potential.

Therefore, the potential field is governed by a Laplace equation:


In a liquid (or electrolyte) phase, electric current is the net flux of charged species:


  = flux density of species generated by species diffusion, species convection, and the migration of species (solid or liquid) in the electric field
  = velocity of the flow field
  = concentration of species
  = diffusion coefficient of species
  = mobility of species

In general, the treatment of electrochemical theory is too complicated to be practical. To simplify Equation 7–127, charge neutrality is usually assumed:


This eliminates the second term in Equation 7–127.

In addition, the first term in Equation 7–127 is usually considered negligible compared to the last term. This is a valid assumption for mixtures that are well-mixed or mixtures with a high electrolyte concentration. As a result, only the last term remains in Equation 7–127.

Defining the ionic conductivity as,


the charge conservation equation (Equation 7–127) reduces to:


Therefore, the same Laplace equation is solved in both solid and liquid zones.

Charge neutrality is not explicitly enforced. Instead, it is assumed that there are unrepresented species of identical opposite charge that cancel the represented species charge.

The electric field may exert a force on the charged species in the electrolyte. This results in an additional term in the species transport equation (Equation 7–1):


Electrochemistry can contribute two distinct sources of heat to the energy equation (Equation 5–1).

The first term is due to the charge-transfer reaction at the Faradaic interface and is modeled as:


where is Faradaic current density, and is the over-potential (see Equation 7–120).

The second term is Joule heating due to motion of charges:
